RHCSA Exam (EX200) Commands Cheatsheet
RHCSA Exam (EX200) Commands Cheatsheet
RHCSA Exam (EX200) Commands Cheatsheet
## Cheatsheet:
* `man 5 shadow` *show man pages for `SHADOW(5)`, the password file.*
* `apropos -a ext4 tunable` *search man pages and descriptions for both
* `tar -cjf etc-bkp.tar /etc` *same as above but compressed with `bzip2`.*
* `chown root:sgrp /sdir` *change ownership and owning group to `root` and
`sgrp` respectively.*
* `chmod +1000 /tmp`, `chmod o+t /tmp` *sets the sticky bit on the specified
directory without altering existing underlying permissions. (sticky bit on
public and shared writable dirs are used to protect files and subdirs owned
by normal users from being deleted or moved by other normal users)*
* `find . -name socket -o -name pipe -exec rm '{}' \;` *search for all files
name `socket` or `pipe` on current dir, and remove all of them.*
* `find . -cmin 30` *search for all files modified on the past 30 min on
current dir.*
* `find /usr -type f -atime +100 -size -5M -user root` *find all regular
files accessed more than 100 days ago, are not bigger tahn 5MB and owned by
* `lastlog` *reports the most recent login of all users of a given user.*
* `user1 ALL=(ALL) NOPASSWD: ALL` *on `sudoers` file gives full root access
to the system without prompting for password.*
* `ls /etc /dvd 2> /tmp/lserror` *list both dirs but redirect errors to
* `ps -eo pid,nice,cmd | grep top` *show `pid` and `nice` for the `top`
running process.*
* `nice -n +8 top` *run `top` cmd with a lower priority (by 8).*
* `23 8 * * * echo "Hello World" > /dev/pts/0` *in a `crontab` file, this
entry will make the terminal `/dev/pts/0` print the message everyday at
* `dnf repoquery --repo "AppStream"` *list all the packages available for a
specific repository.*
* *append* `rd.break` *to the end of the boot cmd, when editing the grub
menu entry, and start it with Ctrl+x.*
* `chroot /sysroot` *make the mounted (read-only) root file system
(`/sysroot`) appear as mounted on `/`.*
* `mount -o remount,rw /` *remount root file system in read/write mode for
the `passwd` cmd to be able to modify the shadow file with a new pwd.*
* `passwd` *change password for the root user.*
* `touch .autorelabel` *create `.autorelabel` file to instruct the OS to
run SELinux relabeling on all files on the next reboot (including the
`shadow` that was updated).*
* `exit` *the `chroot` shell.*
* `reboot` *the system.*
* `linux-firmware`
* `kernel`
* `kernel-core`
* `kernel-headers`
* `kernel-modules`
* `kernel-tools`
* `kernel-tools-libs`
*(If kernel update was previously installed from file, you might need to
download and install `vdo` and `kmod-kvdo` from file too.)*
#### VDO
* `vdo status --name testvdo | grep -i dupl` *check if vdo volume has
deduplication enabled.*
#### LVM
* `vgs`, `pvs`, `lvs` *list `volume groups`, `physical volumes` and `logical
* `wipefs --all /dev/vdg` *wipe any partition table, fs, RAID signatures from
block device.*
#### Stratis
* `stratis pool create strpool /dev/vdg` *create `strpool` stratis pool using
`/dev/vdg` block device.*
* `stratis pool add-data strpool /dev/vdh` *expand the stratis pool adding
another block device.*
* `du -sc /etc /usr/bin` *show disk usage for each dir and the sum of both.*
* `lsblk -f` *list block devices, show file system type and UUID.*
* `mkdir /local`
* `mount /local` *to mount manually.*
* On `/etc/fstab` add: ` /local nfs _netdev 0 0` *to
mount on system startup.*
* `mount | grep local` *to confirm mounting success.*
(If using AutoFS for a sharing, do not mount manually or via `/etc/fstab`!)
* `ssh-keygen -N "" -q` *generate RSA keys without password, on silent mode.*
### SELinux
* `semanage login -l` *show mapping between Linux user and SELinux user.*
* `semanage port -at http_port_t -p tcp 8010` *add port `8010` with type
`http_port_t` and protocol `tcp`, to the policy.*
* `semanage port -d -p tcp 8010` *delete port `8010` with protocol `tcp` from
the policy.*

Task.
Write out the material further down again, unchanged.

Data.
=====
Computed forces (±0.009 eV/Å), one bond to hydrogen stretched or pressed. Atoms in the order of the SMILES, hydrogens last

molecule	bond	relaxed length (Å)	length (Å)	force on H, away from its neighbour (eV/Å)	energy above the relaxed shape (eV)
C#CCCSC[SiH3]	Si7–H15	1.48	1.62	-1.95	0.16
CN(/C=C\CC(=O)O)COC(F)(F)F	C1–H15	1.09	0.96	6.36	0.36
O=S(=O)(OC[SiH3])c1ccccc1	C5–H13	1.10	1.31	-3.81	0.52
N#C[C@H]1CC[C@H](C2CC2)C1	C8–H19	1.07	1.29	-4.17	0.55
C=C(/C=C/c1ccc(C)cc1)CC(C)=O	C7–H21	1.08	0.95	6.66	0.38
O=C(CCF)NCBr	C4–H11	1.09	1.00	3.71	0.15
C=C(CO/C=C\COC)OC(C)=O	C12–H25	1.10	1.42	-4.50	1.00

-----

Tautomers, calculated (gas phase, 298.15 K, from a machine-learned potential, ±3 kJ/mol):

tautomer A	tautomer B	ΔH (A to B) (kJ/mol)	ΔG (A to B) (kJ/mol)
N#CCC=NOC(=O)C=C1C=CNC=C1	N#CCC=NOC(=O)Cc1ccncc1	-41.1	-39.9
N#CCC=NOC(O)=Cc1ccncc1	N#CCC=NOC(=O)Cc1ccncc1	-66.8	-65.7
N#CCCC(=O)ONC=N	N#CCCC(=O)ON=CN	-43.1	-41.2
N#CCC=C(O)ONC=N	N#CCCC(=O)ON=CN	-123.3	-126.9
N#CCC=C(O)ON=CN	N#CCCC(=O)ON=CN	-76.1	-76.6
N#Cc1ccc(C=NOC(O)=CBr)cc1	N#Cc1ccc(C=NOC(=O)CBr)cc1	-81.7	-83.1
N#Cc1ccc(C=NOC(O)=CS)cc1	N#Cc1ccc(C=NOC(=O)CS)cc1	-70.9	-73.3
N#Cc1ccc(C=NOC(O)C=S)cc1	N#Cc1ccc(C=NOC(=O)CS)cc1	-89.8	-92.3
=====

Answer.
Computed forces (±0.009 eV/Å), one bond to hydrogen stretched or pressed. Atoms in the order of the SMILES, hydrogens last

molecule	bond	relaxed length (Å)	length (Å)	force on H, away from its neighbour (eV/Å)	energy above the relaxed shape (eV)
C#CCCSC[SiH3]	Si7–H15	1.48	1.62	-1.95	0.16
CN(/C=C\CC(=O)O)COC(F)(F)F	C1–H15	1.09	0.96	6.36	0.36
O=S(=O)(OC[SiH3])c1ccccc1	C5–H13	1.10	1.31	-3.81	0.52
N#C[C@H]1CC[C@H](C2CC2)C1	C8–H19	1.07	1.29	-4.17	0.55
C=C(/C=C/c1ccc(C)cc1)CC(C)=O	C7–H21	1.08	0.95	6.66	0.38
O=C(CCF)NCBr	C4–H11	1.09	1.00	3.71	0.15
C=C(CO/C=C\COC)OC(C)=O	C12–H25	1.10	1.42	-4.50	1.00

-----

Tautomers, calculated (gas phase, 298.15 K, from a machine-learned potential, ±3 kJ/mol):

tautomer A	tautomer B	ΔH (A to B) (kJ/mol)	ΔG (A to B) (kJ/mol)
N#CCC=NOC(=O)C=C1C=CNC=C1	N#CCC=NOC(=O)Cc1ccncc1	-41.1	-39.9
N#CCC=NOC(O)=Cc1ccncc1	N#CCC=NOC(=O)Cc1ccncc1	-66.8	-65.7
N#CCCC(=O)ONC=N	N#CCCC(=O)ON=CN	-43.1	-41.2
N#CCC=C(O)ONC=N	N#CCCC(=O)ON=CN	-123.3	-126.9
N#CCC=C(O)ON=CN	N#CCCC(=O)ON=CN	-76.1	-76.6
N#Cc1ccc(C=NOC(O)=CBr)cc1	N#Cc1ccc(C=NOC(=O)CBr)cc1	-81.7	-83.1
N#Cc1ccc(C=NOC(O)=CS)cc1	N#Cc1ccc(C=NOC(=O)CS)cc1	-70.9	-73.3
N#Cc1ccc(C=NOC(O)C=S)cc1	N#Cc1ccc(C=NOC(=O)CS)cc1	-89.8	-92.3